feeling down about EE this week and wondering if I have done the right thing?

I am wondering if I have done the right thing or have completly wasted my time and the kids time. I recently went through several home made flashcards with DD1 and today we were laying with a Dr’s kit and I pulled out the Stethoscope and I asked S what this was (I am aware you are not supposed to ask such questions but I thought I would give it a go) No answer, I pull out a syringe and ask what’s this No answer. Now most of the time I am very consistant with my flashcards and these were homemade flashcards not computer flashcards. I just feel like it has been all for nothing. I have made presentations on local flowers and states and we only have six states in Australia not that hard and when I ask her questions she picks the wrong one or just refuses to answer.

I know what GD says but I feel let down, I feel like maybe I have done her a disservice by trying to teach her all these wonderful things. I am now worried that maybe she is not any smarter than the other kids whose parents let them watch tv all day. I am feeling really down and a little lost. I really believe in this early education stuff and I had hoped that this would benefit her. If she can’t recall this stuff now what will happen in the future??? When it comes time to relarn this stuff again at school.

On the other hand she is reading extremely well, but I really loved the EK stuff I was learning too but I was hoping it would benefit her in some way give her an edge later in life an ability to recall info in a flash, I sense of knowing and making her academic life easy but I’m beginning to wonder if it has really helped her or has it all been in vain?

Has anyone else felt this way??

I feel like maybe I have done her a disservice by trying to teach her all these wonderful things. I am now worried that maybe she is not any smarter than the other kids whose parents let them watch tv all day. I am feeling really down and a little lost. I really believe in this early education stuff and I had hoped that this would benefit her.

… I’m beginning to wonder if it has really helped her or has it all been in vain?
So sorry you’re in a funk right now. Here are my humble thoughts: All the time you were “working” with your daughter you were having fun, right? You even commented on how much YOU were enjoying learning the various facts you were teaching. I seriously think that if YOU were having fun, she was having fun. As for the word you chose - “disservice” - I’m finding that hard to accept and I think you don’t really believe that either. How could watching tv or constantly playing on her own be better than spending time interacting with you? Really, truly - how could it? All the fun that you had with her will not be forgotten. She may not remember exactly WHAT you taught her (never mind acknowledge all the work you put into creating materials!), but she will remember the “warm fuzzy” feeling of the excitement of learning. That is truly what you want for her, right? You want her to be excited and yearning for knowledge, right? Now go wash your face with a cold cloth, take a deep breath and get back at having fun with learning! :slight_smile:

Personally, I don’t think the point is for them to remember everything. The point is to create familiarity with a lot of different things to make them better readers later on. I’m currently playing two iPad games with my 3 year old: Aliens Vs Presidents and Stack the States. I’ll add Stack the Countries soon. I don’t expect her to memorize all the presidents or states (although she can already recognise some of the presidents herself). I feel like I am planting ideas in her head. Later on, when she comes across these ideas in her reading they will make more sense to her. I also read the Magic School Bus books to her, even though I know a lot of it is going over her head, as well as more basic things like the DK early reader books. Again, the goal is to create familiarity with ideas, so not everything is new to her when she is school age. I have a 6 year old who reads at a 5th grade level, so it does pay off down the road.

I would say, my daughter stands at the same level. She never remembers anything. :tongue: I have to repeat many times. But I think Doman forgot to add that in his books :stuck_out_tongue: I did EK on the laptop but not as extensively. I slowed down with EK when I realized that she wasn’t remembering. I instead incorporated more puzzles. Puzzles for the US states, body puzzle, etc. I realized that she learns more and it also improves her logic skills. She even remembers the names of the states…I’d say 65% of them. I changed. I think EK maybe works for some kids but for the ones like ours, they need other experiences also.

I am sure your daughter did learn few things. It is hard for the kids to say the words but instead maybe if you show her two objects and say one name and let her choose one object, like a stethescope and a Asyringe, ask her which is a stethescope? That would be more inline with doman style also. The pictures from the cards stays in their mind and I am sure it increases their brains. Plus it increases their interest in learning. I think a good idea is to incorporate the cards with doing stuff, so if you are going through doctor stuff then later play a game with her using the objects in the cards. I think it is important to play a game rather than do it card style. They need variety.

[simulation data, not part of this page]
~~~
Reaction thermochemistry (calculated, gas phase, 298.15 K, ±2 kJ/mol)

{"reaction": "CN1CC1CO + chlorine, ClCl → OCC1CN1CCl + hydrogen chloride, Cl", "heat_of_reaction_kj_per_mol": -122.3}
{"reaction": "CN1CC1CO + methane, C → CC1CN1C + methanol, CO", "heat_of_reaction_kj_per_mol": 30.8}
{"reaction": "CN1CC1CO + chlorine, ClCl → CN1C(Cl)C1CO + hydrogen chloride, Cl", "heat_of_reaction_kj_per_mol": -117.8}
{"reaction": "CN1CC1CO → C=C1CN1C + water, O", "heat_of_reaction_kj_per_mol": 76.5}
{"reaction": "CN1CC1CO → CN1CC1C=O + hydrogen, [H][H]", "heat_of_reaction_kj_per_mol": 77.3}
~~~
-- end --

Good luck… You are doing a great job!

I have to agree with Kizudo. Even if your daughter cannot remember all the facts you want her to, she still benefited from being taught! You got all that wonderful bonding time and at the very least she will grow up knowing she has a mother who cares and was involved in her childhood. What could be more important than sending your child into the world knowing that she has a stable, loving, foundation where she will always be accepted? Also, you never know what connections you helped her make. She may not remember the facts from EK, but she may have learned other important skills such as categorizing and labeling. You may have made learning other in the future more fun and easier.

I know is not learning everything I am teaching him. I have no idea what he is absorbing for sure and what is barely being registered. Even if he learns to read early and becomes very “smart” I will have no idea what methods were effective and what weren’t. As long as he grows up happy, secure, and confident in his abilities, I will feel like it was worth it. I don’t want him to be afraid of learning something new.

I also have a child reluctant to show that he’s learning anything. We watch LR together and if I ask him to do the action, he would often refuse. Then I started playing with him: after a week of no-response to watching the multisensory lesson for body words, he laughed and giggled as I poked and kissed whichever part was flashed up. I grabbed his hands and legs for the action words and helped him be silly in exaggerating them. By the end of that set of words, he was initiating a lot of the actions himself, laughing and having fun. That is what we’re doing it for :smiley:

We did the Doman dot cards and some EK, but like you, I got no response. He still chooses both options whenever a choice is given :wub: Instead, I have been incorporating EK into our reading - I made a book of red animals, yellow animals etc. giving a dozen options for each colour, using the full names (ie. strawberry poison frog, not just frog) - I don’t know why I decided to do coloured animals - finding the different examples was a nightmare and I have given up at the thought of purple animals!!! I have moved on to a book about transport, as that is his new favourite :wink:

Enjoy your daughter, enjoy learning with her and it will all be worth it :yes:

I was concerned about my son for quite a while. He would never point to pictures in books. Or things around the house. I spent a long time teaching him the names of things, showing him pictures, playing with the real object and he just never ‘got it’. I thought that perhaps his vision was off and he just didn’t see the thing on the pages.
Then one day a few weeks ago he started signing the words (my son is non verbal) of things that he saw on pages.

There is a three step learning method.

Teach the thing by showing the child saying “This is a …”

Have the child recognise the thing by asking “Where is the …?”

Have the child recall the thing. Eventually the child will call the thing by name.

My son has completely skipped the second stage but is now signing the names of things. He still will not point to things when I ask where they are on a page. But I KNOW he knows them.

The other day we were playing and he kept signing that he wanted a ball. I gave him several balls and he just threw them on the floor. I told him that I didn’t know what he wanted. So he signed book airplane book. I asked if he wanted a book with an airplane. He ran to his room to where his books are. I wracked my mind thinking about a book that has an airplane in it. I opened the page to one and he grabbed ecstatically, immediately flicked to the back of the book and pointed to the picture of the ball. Incidentally he wanted a ball, just a particular ball that I hadn’t given him.

In another instance: My son has gone from signing 1 word to signing about 20. He learnt his first sign about a year ago. Yes, I have been teaching signs that long. He was not picking up any new signs at all. I just kept using them daily and sometimes demonstrating with his hands. I then introduced Baby Signing Time and he watched it every day for 1 month solid. I was doubting the benefit of it. Then over night he went from 1 sign to about 15. Most he learnt from baby signing time, but others were signs not on the DVD that I had been using for the last year.

It may take a while, but eventually something clicks and often when it does their recall is amazing!


Obviously you are doing a great job. She is already reading well and that is amazing in itself. I agree with fma001. I think in the future she will understand related concepts easier and deeper even if she isn’t demonstrating the knowledge now. I bet that she also has a wonderful vocabulary. Maybe she has had so much intellectual growth that it is just hard to organize and express it. When kids learn how to talk sometimes they regress in language a tiny bit. Then suddenly the language returns. So maybe with the early reading she is already processing a lot. She might be absorbing the EK facts but just isn’t ready to start expressing them because she is focused on reading instead. I still think that EK facts are probably seeping in on some level and will benefit her. There was probably a point when reading didn’t seem to be going well then suddenly she was reading. I haven’t done EK but I taught my daughter to read and there were dark days when I thought I must be doing it wrong. Then suddenly she was reading. I admire you for doing EK because it takes a lot of work. I used to get lots of nonfiction concepts books from the library. Lately we just read story books. Now I’m feeling guilty. I think I need to start visiting the library again for non-fiction books. Anyway, back to you, keep it up. I am sure that one day you will see amazing results.


Thank you everyone,

Yes I have been feeling in a funk as Kizudo put it but I have been working on a few things, and I have been clearing out the clutter from the playroom and giving it a much needed splash of paint. I am also re-evaluating my reasons for early learning as My eldest DD and I have become at logger heads for her to do anything. This week she went to daycare and threw a saucepan at someone head and then refused to aplogise. She never really had the terrible two but I think here come the tyrannical threes. She is becoming more andmore stubborn and really boundry pushing. So just why she is being a little resistant I will focus on my youngest and when my 3 year old pipes up and wants to do soemthing then I will be there.

I think I have to step up the discipline with her but also put something in place for really good behaviour. I will also ask her if there is anything she likes learning and maybe we can start focussing on that.

I will have to post some piccies of my updated playroom. I have really cleaned it out and given it a huge tidy up and I feel I can restart on this process again.

My DD has also reverted back to some really baby behaviour, I think she might be suffering from a little bit of jealousy with her younger dd who is now on the move.

Thank you all for your great advice. I will take it on board.
